# To do
Copy the lines further on exactly.

# Input
+++
Relaxed crystal structures (calculated, ±0.9 kcal/mol per atom)

MgMnO2
Space group Fd-3m (No. 227), 64 atoms in the conventional cell, origin choice 2
Cell: a = 8.624 Å
Mg ×16 at 0.2500 0.0000 0.7500; neighbours 6 O at 2.12 Å
Mn ×16 at 0.0000 0.7500 0.7500; neighbours 6 O at 2.20 Å
O ×32 at 0.4952 0.7548 0.9952; neighbours 3 Mg at 2.12 Å, 3 Mn at 2.20 Å
Volume 40.1 Å³ per formula unit, formation energy -237 kcal/mol
Same arrangement of atoms: CaMnO2, NaTiO2, LiTiS2, LiVO2

---

MgMnTiS4
Space group Imma (No. 74), 28 atoms in the conventional cell
Cell: a = 7.220 Å, b = 7.295 Å, c = 10.586 Å
Mg ×4 at 0.0000 0.7500 0.6137; neighbours 4 S at 2.39–2.45 Å
Ti ×4 at 0.2500 0.7500 0.2500; neighbours 6 S at 2.41–2.47 Å
Mn ×4 at 0.5000 0.5000 0.5000; neighbours 6 S at 2.51–2.63 Å
S ×8 at 0.7361 0.7500 0.4775; neighbours 1 Mg at 2.39 Å, 1 Ti at 2.41 Å, 2 Mn at 2.51 Å
S ×8 at 0.5000 0.0196 0.7479; neighbours 1 Mg at 2.45 Å, 2 Ti at 2.47 Å, 1 Mn at 2.63 Å
Volume 139.4 Å³ per formula unit, formation energy -218 kcal/mol

---

Na14Ca2Hf6Si9S3O48
Space group P1 (No. 1), 246 atoms in the conventional cell
Cell: a = 9.102 Å, b = 15.745 Å, c = 22.315 Å, α = 90.08 °, β = 90.23 °, γ = 90.06 °
Na: neighbours 5 to 9 O at 2.25–3.05 Å
Ca: neighbours 6 O at 2.17–2.54 Å
Hf: neighbours 6 O at 1.92–2.42 Å
Si: neighbours 4 O at 1.58–1.68 Å
S: neighbours 4 O at 1.45–1.51 Å
O: neighbours 0 to 1 Si at 1.58–1.68 Å, 0 to 1 Hf at 1.92–2.42 Å, 0 to 4 Na at 2.25–3.05 Å, 0 to 1 S at 1.45–1.51 Å, 0 to 1 Ca at 2.17–2.54 Å
Volume 1066.0 Å³ per formula unit, formation energy -5433 kcal/mol

---

Zr2N2O
Space group Cm (No. 8), 60 atoms in the conventional cell
Cell: a = 13.508 Å, b = 3.292 Å, c = 16.421 Å, β = 100.04 °
Zr ×2 at 0.4692 0.5000 0.0990; neighbours 4 N at 2.08–2.12 Å, 2 O at 2.40 Å
Zr ×2 at 0.4700 0.5000 0.5951; neighbours 4 N at 2.06–2.14 Å, 2 O at 2.43 Å
Zr ×2 at 0.3637 0.0000 0.2617; neighbours 4 N at 2.13–2.56 Å, 3 O at 2.17–2.33 Å
Zr ×2 at 0.3058 0.0000 0.4327; neighbours 6 N at 2.12–2.40 Å, 1 O at 2.71 Å
Zr ×2 at 0.3694 0.0000 0.7627; neighbours 4 N at 2.17–2.28 Å, 3 O at 2.19–2.39 Å
Zr ×2 at 0.1899 0.5000 0.0634; neighbours 5 N at 2.11–2.30 Å, 2 O at 2.28–2.60 Å
Zr ×2 at 0.3072 0.0000 0.9359; neighbours 5 N at 2.07–2.36 Å, 2 O at 2.28–2.63 Å
Zr ×2 at 0.1349 0.5000 0.2400; neighbours 5 N at 2.14–2.35 Å, 2 O at 2.20–2.30 Å
Zr ×2 at 0.1969 0.5000 0.5677; neighbours 5 N at 2.11–2.35 Å, 2 O at 2.19–2.66 Å
Zr ×2 at 0.1305 0.5000 0.7379; neighbours 4 N at 2.14–2.32 Å, 3 O at 2.18–2.43 Å
Zr ×2 at 0.0411 0.0000 0.4033; neighbours 4 O at 2.04–2.33 Å, 3 N at 2.05–2.76 Å
Zr ×2 at 0.0305 0.0000 0.9034; neighbours 4 N at 2.07–2.14 Å, 2 O at 2.37 Å
N ×2 at 0.4655 0.0000 0.1761; neighbours 4 Zr at 2.08–2.35 Å
N ×2 at 0.3279 0.5000 0.0193; neighbours 4 Zr at 2.11 Å
N ×2 at 0.4651 0.0000 0.6698; neighbours 4 Zr at 2.06–2.32 Å
N ×2 at 0.3790 0.5000 0.3550; neighbours 5 Zr at 2.20–2.40 Å
N ×2 at 0.3294 0.5000 0.5158; neighbours 4 Zr at 2.11–2.13 Å
N ×2 at 0.3720 0.5000 0.8569; neighbours 5 Zr at 2.14–2.36 Å
N ×2 at 0.1972 0.0000 0.3155; neighbours 5 Zr at 2.14–2.76 Å
N ×2 at 0.1268 0.0000 0.1379; neighbours 5 Zr at 2.11–2.34 Å
N ×2 at 0.1735 0.0000 0.4862; neighbours 4 Zr at 2.05–2.12 Å
N ×2 at 0.1279 0.0000 0.6434; neighbours 5 Zr at 2.14–2.35 Å
N ×2 at 0.1719 0.0000 0.9792; neighbours 4 Zr at 2.07–2.14 Å
N ×2 at 0.0331 0.5000 0.8272; neighbours 4 Zr at 2.07–2.28 Å
O ×2 at 0.2854 0.5000 0.1921; neighbours 4 Zr at 2.17–2.30 Å
+++

# Result
Relaxed crystal structures (calculated, ±0.9 kcal/mol per atom)

MgMnO2
Space group Fd-3m (No. 227), 64 atoms in the conventional cell, origin choice 2
Cell: a = 8.624 Å
Mg ×16 at 0.2500 0.0000 0.7500; neighbours 6 O at 2.12 Å
Mn ×16 at 0.0000 0.7500 0.7500; neighbours 6 O at 2.20 Å
O ×32 at 0.4952 0.7548 0.9952; neighbours 3 Mg at 2.12 Å, 3 Mn at 2.20 Å
Volume 40.1 Å³ per formula unit, formation energy -237 kcal/mol
Same arrangement of atoms: CaMnO2, NaTiO2, LiTiS2, LiVO2

---

MgMnTiS4
Space group Imma (No. 74), 28 atoms in the conventional cell
Cell: a = 7.220 Å, b = 7.295 Å, c = 10.586 Å
Mg ×4 at 0.0000 0.7500 0.6137; neighbours 4 S at 2.39–2.45 Å
Ti ×4 at 0.2500 0.7500 0.2500; neighbours 6 S at 2.41–2.47 Å
Mn ×4 at 0.5000 0.5000 0.5000; neighbours 6 S at 2.51–2.63 Å
S ×8 at 0.7361 0.7500 0.4775; neighbours 1 Mg at 2.39 Å, 1 Ti at 2.41 Å, 2 Mn at 2.51 Å
S ×8 at 0.5000 0.0196 0.7479; neighbours 1 Mg at 2.45 Å, 2 Ti at 2.47 Å, 1 Mn at 2.63 Å
Volume 139.4 Å³ per formula unit, formation energy -218 kcal/mol

---

Na14Ca2Hf6Si9S3O48
Space group P1 (No. 1), 246 atoms in the conventional cell
Cell: a = 9.102 Å, b = 15.745 Å, c = 22.315 Å, α = 90.08 °, β = 90.23 °, γ = 90.06 °
Na: neighbours 5 to 9 O at 2.25–3.05 Å
Ca: neighbours 6 O at 2.17–2.54 Å
Hf: neighbours 6 O at 1.92–2.42 Å
Si: neighbours 4 O at 1.58–1.68 Å
S: neighbours 4 O at 1.45–1.51 Å
O: neighbours 0 to 1 Si at 1.58–1.68 Å, 0 to 1 Hf at 1.92–2.42 Å, 0 to 4 Na at 2.25–3.05 Å, 0 to 1 S at 1.45–1.51 Å, 0 to 1 Ca at 2.17–2.54 Å
Volume 1066.0 Å³ per formula unit, formation energy -5433 kcal/mol

---

Zr2N2O
Space group Cm (No. 8), 60 atoms in the conventional cell
Cell: a = 13.508 Å, b = 3.292 Å, c = 16.421 Å, β = 100.04 °
Zr ×2 at 0.4692 0.5000 0.0990; neighbours 4 N at 2.08–2.12 Å, 2 O at 2.40 Å
Zr ×2 at 0.4700 0.5000 0.5951; neighbours 4 N at 2.06–2.14 Å, 2 O at 2.43 Å
Zr ×2 at 0.3637 0.0000 0.2617; neighbours 4 N at 2.13–2.56 Å, 3 O at 2.17–2.33 Å
Zr ×2 at 0.3058 0.0000 0.4327; neighbours 6 N at 2.12–2.40 Å, 1 O at 2.71 Å
Zr ×2 at 0.3694 0.0000 0.7627; neighbours 4 N at 2.17–2.28 Å, 3 O at 2.19–2.39 Å
Zr ×2 at 0.1899 0.5000 0.0634; neighbours 5 N at 2.11–2.30 Å, 2 O at 2.28–2.60 Å
Zr ×2 at 0.3072 0.0000 0.9359; neighbours 5 N at 2.07–2.36 Å, 2 O at 2.28–2.63 Å
Zr ×2 at 0.1349 0.5000 0.2400; neighbours 5 N at 2.14–2.35 Å, 2 O at 2.20–2.30 Å
Zr ×2 at 0.1969 0.5000 0.5677; neighbours 5 N at 2.11–2.35 Å, 2 O at 2.19–2.66 Å
Zr ×2 at 0.1305 0.5000 0.7379; neighbours 4 N at 2.14–2.32 Å, 3 O at 2.18–2.43 Å
Zr ×2 at 0.0411 0.0000 0.4033; neighbours 4 O at 2.04–2.33 Å, 3 N at 2.05–2.76 Å
Zr ×2 at 0.0305 0.0000 0.9034; neighbours 4 N at 2.07–2.14 Å, 2 O at 2.37 Å
N ×2 at 0.4655 0.0000 0.1761; neighbours 4 Zr at 2.08–2.35 Å
N ×2 at 0.3279 0.5000 0.0193; neighbours 4 Zr at 2.11 Å
N ×2 at 0.4651 0.0000 0.6698; neighbours 4 Zr at 2.06–2.32 Å
N ×2 at 0.3790 0.5000 0.3550; neighbours 5 Zr at 2.20–2.40 Å
N ×2 at 0.3294 0.5000 0.5158; neighbours 4 Zr at 2.11–2.13 Å
N ×2 at 0.3720 0.5000 0.8569; neighbours 5 Zr at 2.14–2.36 Å
N ×2 at 0.1972 0.0000 0.3155; neighbours 5 Zr at 2.14–2.76 Å
N ×2 at 0.1268 0.0000 0.1379; neighbours 5 Zr at 2.11–2.34 Å
N ×2 at 0.1735 0.0000 0.4862; neighbours 4 Zr at 2.05–2.12 Å
N ×2 at 0.1279 0.0000 0.6434; neighbours 5 Zr at 2.14–2.35 Å
N ×2 at 0.1719 0.0000 0.9792; neighbours 4 Zr at 2.07–2.14 Å
N ×2 at 0.0331 0.5000 0.8272; neighbours 4 Zr at 2.07–2.28 Å
O ×2 at 0.2854 0.5000 0.1921; neighbours 4 Zr at 2.17–2.30 Å